# Data
/*
## Cr–O compounds (computed, ±3 kJ/mol per atom of the compound)

compound  O per Cr  formation energy per Cr (kJ/mol)  formation energy per O (kJ/mol)
Cr2O3     1.50      -567                              -378
CrO2      2.00      -587                              -293
Cr2O5     2.50      -585                              -234
Cr3O8     2.67      -577                              -217
CrO3      3.00      -587                              -196

2 Cr2O3 + O2 → 4 CrO2: -80 ± 20 kJ/mol, or -40 per O
6 Cr2O5 + O2 -> 4 Cr3O8: 88 ± 80 kJ/mol, or 44 per O
2 Cr3O8 + O2 -> 6 CrO3: -55 ± 50 kJ/mol, or -28 per O

* * *

## Isostructural QCrO3, Q = Gd, Tb, Ho, Er and Tm, Pnma (No. 62) (±0.03 eV/atom)

{"compound": "GdCrO3", "a (Å)": "5.523", "b (Å)": "7.570", "c (Å)": "5.288", "volume per formula unit (Å³)": "55.3", "Q–O distance (Å)": "2.26", "formation energy (eV/atom)": "−3.174"}
{"compound": "TbCrO3", "a (Å)": "5.524", "b (Å)": "7.543", "c (Å)": "5.259", "volume per formula unit (Å³)": "54.8", "Q–O distance (Å)": "2.24", "formation energy (eV/atom)": "−3.184"}
{"compound": "HoCrO3", "a (Å)": "5.522", "b (Å)": "7.507", "c (Å)": "5.215", "volume per formula unit (Å³)": "54.0", "Q–O distance (Å)": "2.22", "formation energy (eV/atom)": "−3.202"}
{"compound": "ErCrO3", "a (Å)": "5.519", "b (Å)": "7.492", "c (Å)": "5.196", "volume per formula unit (Å³)": "53.7", "Q–O distance (Å)": "2.21", "formation energy (eV/atom)": "−3.212"}
{"compound": "TmCrO3", "a (Å)": "5.512", "b (Å)": "7.474", "c (Å)": "5.181", "volume per formula unit (Å³)": "53.4", "Q–O distance (Å)": "2.19", "formation energy (eV/atom)": "−3.203"}

* * *

## Cr3O polymorphs (±7 meV/atom)

1) P-1, 42.9 Å³ per formula unit, relative energy 0 meV/atom; a = 4.458 Å, b = 4.813 Å, c = 4.967 Å, α = 66.7 °, β = 71.3 °, γ = 62.9 °
   Cr (0.046, 0.273, 0.693): 2 O at 1.95–2.24 Å, 3 Cr at 2.23–2.50 Å
   Cr (0.703, 0.937, 0.714): 2 O at 1.96–2.09 Å, 3 Cr at 2.34–2.55 Å
   Cr (0.667, 0.412, 0.259): 2 O at 2.02 Å, 3 Cr at 2.48–2.55 Å
   O (0.338, 0.810, 0.010): 6 Cr at 1.95–2.24 Å
2) R-3c, 43.6 Å³ per formula unit, relative energy 85 meV/atom; a = 4.753 Å, c = 13.368 Å
   Cr (0.989, 0.333, 0.083): 2 O at 1.96 Å
   O (0.333, 0.667, 0.167): 6 Cr at 1.96 Å

* * *

## Relaxed crystal structures (±0.03 eV/atom)

Cr4O9
Space group P4/n (No. 85), 26 atoms in the conventional cell, origin choice 2
Cell: a = 8.292 Å, c = 4.554 Å
Cr ×8 at 0.9623 0.1557 0.3749
O ×2 at 0.7500 0.2500 0.5000
O ×8 at 0.8366 0.4709 0.9705
O ×8 at 0.4649 0.1421 0.5031
Volume 156.6 Å³ per formula unit, formation energy -1.737 eV/atom

---

Cr2O3
Space group C2/c (No. 15), 20 atoms in the conventional cell
Cell: a = 9.398 Å, b = 6.151 Å, c = 5.135 Å, β = 114.19 °
Cr ×8 at 0.8497 0.1063 0.9355
O ×8 at 0.7428 0.1187 0.1852
O ×4 at 0.5000 0.4237 0.2500
Volume 67.7 Å³ per formula unit, formation energy -1.942 eV/atom

---

Cr2O3
Space group P1 (No. 1), 80 atoms in the conventional cell
Cell: a = 8.481 Å, b = 9.123 Å, c = 10.975 Å, α = 102.32 °, β = 94.16 °, γ = 94.71 °
Cr: neighbours 5 to 6 O at 1.84–2.25 Å, 0 to 3 Cr at 2.44–2.59 Å
O: neighbours 3 to 5 Cr at 1.84–2.25 Å
Volume 51.5 Å³ per formula unit, formation energy -2.037 eV/atom

* * *

## Solid-state reactions, energies at 0 K

2 CrO3 + MgO = MgCr2O7   -61 ± 16 kJ/mol
Zr3N4 + Ca3N2 = 3 CaZrN2   -379 ± 40 kJ/mol
5 Sb2O3 + P2O5 = 2 Sb5PO10   -207 ± 50 kJ/mol

* * *

## Average Li voltages between lowest structures, 0 K (±0.13 V)

composition without Li: CrO2, CrO3, CrO4, CrO4
*/

# Task
Keep only the lines above with "distance".

# Answer
{"compound": "GdCrO3", "a (Å)": "5.523", "b (Å)": "7.570", "c (Å)": "5.288", "volume per formula unit (Å³)": "55.3", "Q–O distance (Å)": "2.26", "formation energy (eV/atom)": "−3.174"}
{"compound": "TbCrO3", "a (Å)": "5.524", "b (Å)": "7.543", "c (Å)": "5.259", "volume per formula unit (Å³)": "54.8", "Q–O distance (Å)": "2.24", "formation energy (eV/atom)": "−3.184"}
{"compound": "HoCrO3", "a (Å)": "5.522", "b (Å)": "7.507", "c (Å)": "5.215", "volume per formula unit (Å³)": "54.0", "Q–O distance (Å)": "2.22", "formation energy (eV/atom)": "−3.202"}
{"compound": "ErCrO3", "a (Å)": "5.519", "b (Å)": "7.492", "c (Å)": "5.196", "volume per formula unit (Å³)": "53.7", "Q–O distance (Å)": "2.21", "formation energy (eV/atom)": "−3.212"}
{"compound": "TmCrO3", "a (Å)": "5.512", "b (Å)": "7.474", "c (Å)": "5.181", "volume per formula unit (Å³)": "53.4", "Q–O distance (Å)": "2.19", "formation energy (eV/atom)": "−3.203"}